# Input
'''
Relaxed crystal structure (computed, ±0.03 eV/atom)

### MgB6O16
Space group P2_1 (No. 4), 92 atoms in the conventional cell
Cell: a = 8.931 Å, b = 10.264 Å, c = 12.583 Å, β = 96.69 °
Mg ×2 at 0.7499 0.4850 0.4966; neighbours 6 O at 2.05–2.16 Å
Mg ×2 at 0.2783 0.5194 0.0274; neighbours 6 O at 2.01–2.26 Å
B ×2 at 0.6110 0.3147 0.6810; neighbours 4 O at 1.41–1.50 Å
B ×2 at 0.8885 0.6783 0.3273; neighbours 4 O at 1.41–1.50 Å
B ×2 at 0.7699 0.5176 0.7413; neighbours 4 O at 1.43–1.52 Å
B ×2 at 0.7247 0.4897 0.2486; neighbours 4 O at 1.43–1.51 Å
B ×2 at 0.5024 0.5458 0.6395; neighbours 4 O at 1.41–1.55 Å
B ×2 at 0.9926 0.4417 0.3440; neighbours 4 O at 1.41–1.54 Å
B ×2 at 0.8211 0.3032 0.8119; neighbours 3 O at 1.33–1.48 Å
B ×2 at 0.6934 0.7119 0.1875; neighbours 3 O at 1.32–1.48 Å
B ×2 at 0.3567 0.3458 0.6057; neighbours 3 O at 1.36–1.40 Å
B ×2 at 0.1471 0.6346 0.3903; neighbours 3 O at 1.35–1.39 Å
B ×2 at 0.6108 0.6996 0.7664; neighbours 3 O at 1.33–1.48 Å
B ×2 at 0.8711 0.3065 0.2063; neighbours 3 O at 1.33–1.48 Å
O ×2 at 0.6926 0.3136 0.5835; neighbours 1 O at 1.45 Å, 1 B at 1.50 Å, 1 Mg at 2.16 Å
O ×2 at 0.8014 0.6651 0.4208; neighbours 1 O at 1.44 Å, 1 B at 1.49 Å, 1 Mg at 2.16 Å
O ×2 at 0.8533 0.5390 0.6482; neighbours 1 B at 1.47 Å, 1 Mg at 2.10 Å
O ×2 at 0.6413 0.4602 0.3398; neighbours 1 B at 1.47 Å, 1 Mg at 2.11 Å
O ×2 at 0.5671 0.5817 0.5418; neighbours 1 B at 1.46 Å, 1 Mg at 2.05 Å
O ×2 at 0.9318 0.3955 0.4410; neighbours 1 B at 1.47 Å, 1 Mg at 2.06 Å
O ×2 at 0.9349 0.2250 0.8791; neighbours 1 O at 1.30 Å, 1 B at 1.48 Å
O ×2 at 0.6207 0.7940 0.0993; neighbours 1 O at 1.32 Å, 1 B at 1.48 Å
O ×2 at 0.2294 0.2955 0.5445; neighbours 1 B at 1.40 Å, 1 O at 1.44 Å
O ×2 at 0.2847 0.6779 0.4419; neighbours 1 B at 1.39 Å, 1 O at 1.45 Å
O ×2 at 0.5899 0.8243 0.8217; neighbours 1 O at 1.32 Å, 1 B at 1.48 Å
O ×2 at 0.8811 0.1906 0.1370; neighbours 1 O at 1.32 Å, 1 B at 1.48 Å
O ×2 at 0.5105 0.5657 0.0145; neighbours 1 Mg at 2.15 Å
O ×2 at 0.0465 0.4288 0.9933; neighbours 1 Mg at 2.26 Å
O ×2 at 0.3255 0.4136 0.8923; neighbours 1 O at 1.32 Å, 1 Mg at 2.10 Å
O ×2 at 0.1086 0.6064 0.1034; neighbours 1 O at 1.30 Å, 1 Mg at 2.09 Å
O ×2 at 0.2836 0.3612 0.1223; neighbours 1 O at 1.32 Å, 1 Mg at 2.01 Å
O ×2 at 0.2482 0.6724 0.9233; neighbours 1 O at 1.32 Å, 1 Mg at 2.04 Å
O ×2 at 0.6161 0.4570 0.7073; neighbours 3 B at 1.50–1.55 Å
O ×2 at 0.8809 0.5405 0.2866; neighbours 3 B at 1.50–1.54 Å
O ×2 at 0.4610 0.2687 0.6628; neighbours 2 B at 1.36–1.41 Å
O ×2 at 0.0392 0.7204 0.3518; neighbours 2 B at 1.35–1.41 Å
O ×2 at 0.6976 0.2430 0.7677; neighbours 2 B at 1.33–1.46 Å
O ×2 at 0.8098 0.7624 0.2476; neighbours 2 B at 1.32–1.44 Å
O ×2 at 0.8585 0.4284 0.8113; neighbours 2 B at 1.33–1.44 Å
O ×2 at 0.6448 0.5884 0.1811; neighbours 2 B at 1.34–1.46 Å
O ×2 at 0.7444 0.6418 0.7873; neighbours 2 B at 1.33–1.43 Å
O ×2 at 0.7399 0.3697 0.1936; neighbours 2 B at 1.33–1.43 Å
O ×2 at 0.3694 0.4776 0.6028; neighbours 2 B at 1.36–1.41 Å
O ×2 at 0.1308 0.5030 0.3800; neighbours 2 B at 1.36–1.41 Å
O ×2 at 0.4882 0.6609 0.7044; neighbours 2 B at 1.33–1.45 Å
O ×2 at 0.9964 0.3337 0.2697; neighbours 2 B at 1.33–1.45 Å
Volume 286.4 Å³ per formula unit, formation energy -1.582 eV/atom


Crystal structures (computed, machine-learned potential, ±0.05 eV per atom)

### KPt2S3
Space group R-3m (No. 166), 36 atoms in the conventional cell
Cell: a = 6.998 Å, c = 18.888 Å
K ×6 at 0.0000 0.0000 0.6943
Pt ×3 at 0.6667 0.3333 0.8333
Pt ×9 at 0.1667 0.3333 0.8333
'''

# To do
Repeat everything above word for word.

# Result
Relaxed crystal structure (computed, ±0.03 eV/atom)

### MgB6O16
Space group P2_1 (No. 4), 92 atoms in the conventional cell
Cell: a = 8.931 Å, b = 10.264 Å, c = 12.583 Å, β = 96.69 °
Mg ×2 at 0.7499 0.4850 0.4966; neighbours 6 O at 2.05–2.16 Å
Mg ×2 at 0.2783 0.5194 0.0274; neighbours 6 O at 2.01–2.26 Å
B ×2 at 0.6110 0.3147 0.6810; neighbours 4 O at 1.41–1.50 Å
B ×2 at 0.8885 0.6783 0.3273; neighbours 4 O at 1.41–1.50 Å
B ×2 at 0.7699 0.5176 0.7413; neighbours 4 O at 1.43–1.52 Å
B ×2 at 0.7247 0.4897 0.2486; neighbours 4 O at 1.43–1.51 Å
B ×2 at 0.5024 0.5458 0.6395; neighbours 4 O at 1.41–1.55 Å
B ×2 at 0.9926 0.4417 0.3440; neighbours 4 O at 1.41–1.54 Å
B ×2 at 0.8211 0.3032 0.8119; neighbours 3 O at 1.33–1.48 Å
B ×2 at 0.6934 0.7119 0.1875; neighbours 3 O at 1.32–1.48 Å
B ×2 at 0.3567 0.3458 0.6057; neighbours 3 O at 1.36–1.40 Å
B ×2 at 0.1471 0.6346 0.3903; neighbours 3 O at 1.35–1.39 Å
B ×2 at 0.6108 0.6996 0.7664; neighbours 3 O at 1.33–1.48 Å
B ×2 at 0.8711 0.3065 0.2063; neighbours 3 O at 1.33–1.48 Å
O ×2 at 0.6926 0.3136 0.5835; neighbours 1 O at 1.45 Å, 1 B at 1.50 Å, 1 Mg at 2.16 Å
O ×2 at 0.8014 0.6651 0.4208; neighbours 1 O at 1.44 Å, 1 B at 1.49 Å, 1 Mg at 2.16 Å
O ×2 at 0.8533 0.5390 0.6482; neighbours 1 B at 1.47 Å, 1 Mg at 2.10 Å
O ×2 at 0.6413 0.4602 0.3398; neighbours 1 B at 1.47 Å, 1 Mg at 2.11 Å
O ×2 at 0.5671 0.5817 0.5418; neighbours 1 B at 1.46 Å, 1 Mg at 2.05 Å
O ×2 at 0.9318 0.3955 0.4410; neighbours 1 B at 1.47 Å, 1 Mg at 2.06 Å
O ×2 at 0.9349 0.2250 0.8791; neighbours 1 O at 1.30 Å, 1 B at 1.48 Å
O ×2 at 0.6207 0.7940 0.0993; neighbours 1 O at 1.32 Å, 1 B at 1.48 Å
O ×2 at 0.2294 0.2955 0.5445; neighbours 1 B at 1.40 Å, 1 O at 1.44 Å
O ×2 at 0.2847 0.6779 0.4419; neighbours 1 B at 1.39 Å, 1 O at 1.45 Å
O ×2 at 0.5899 0.8243 0.8217; neighbours 1 O at 1.32 Å, 1 B at 1.48 Å
O ×2 at 0.8811 0.1906 0.1370; neighbours 1 O at 1.32 Å, 1 B at 1.48 Å
O ×2 at 0.5105 0.5657 0.0145; neighbours 1 Mg at 2.15 Å
O ×2 at 0.0465 0.4288 0.9933; neighbours 1 Mg at 2.26 Å
O ×2 at 0.3255 0.4136 0.8923; neighbours 1 O at 1.32 Å, 1 Mg at 2.10 Å
O ×2 at 0.1086 0.6064 0.1034; neighbours 1 O at 1.30 Å, 1 Mg at 2.09 Å
O ×2 at 0.2836 0.3612 0.1223; neighbours 1 O at 1.32 Å, 1 Mg at 2.01 Å
O ×2 at 0.2482 0.6724 0.9233; neighbours 1 O at 1.32 Å, 1 Mg at 2.04 Å
O ×2 at 0.6161 0.4570 0.7073; neighbours 3 B at 1.50–1.55 Å
O ×2 at 0.8809 0.5405 0.2866; neighbours 3 B at 1.50–1.54 Å
O ×2 at 0.4610 0.2687 0.6628; neighbours 2 B at 1.36–1.41 Å
O ×2 at 0.0392 0.7204 0.3518; neighbours 2 B at 1.35–1.41 Å
O ×2 at 0.6976 0.2430 0.7677; neighbours 2 B at 1.33–1.46 Å
O ×2 at 0.8098 0.7624 0.2476; neighbours 2 B at 1.32–1.44 Å
O ×2 at 0.8585 0.4284 0.8113; neighbours 2 B at 1.33–1.44 Å
O ×2 at 0.6448 0.5884 0.1811; neighbours 2 B at 1.34–1.46 Å
O ×2 at 0.7444 0.6418 0.7873; neighbours 2 B at 1.33–1.43 Å
O ×2 at 0.7399 0.3697 0.1936; neighbours 2 B at 1.33–1.43 Å
O ×2 at 0.3694 0.4776 0.6028; neighbours 2 B at 1.36–1.41 Å
O ×2 at 0.1308 0.5030 0.3800; neighbours 2 B at 1.36–1.41 Å
O ×2 at 0.4882 0.6609 0.7044; neighbours 2 B at 1.33–1.45 Å
O ×2 at 0.9964 0.3337 0.2697; neighbours 2 B at 1.33–1.45 Å
Volume 286.4 Å³ per formula unit, formation energy -1.582 eV/atom


Crystal structures (computed, machine-learned potential, ±0.05 eV per atom)

### KPt2S3
Space group R-3m (No. 166), 36 atoms in the conventional cell
Cell: a = 6.998 Å, c = 18.888 Å
K ×6 at 0.0000 0.0000 0.6943
Pt ×3 at 0.6667 0.3333 0.8333
Pt ×9 at 0.1667 0.3333 0.8333